**Input**
=====
Relaxed crystal structures (calculated, ±1.2 kcal/mol per atom)

### V3Al
Space group Cmmm (No. 65), 8 atoms in the conventional cell
Cell: a = 3.142 Å, b = 4.193 Å, c = 8.491 Å
Al ×2 at 0.0000 0.0000 0.5000; neighbours 4 Al at 2.62 Å, 8 V at 2.67–3.01 Å
V ×4 at 0.5000 0.0000 0.2461; neighbours 10 V at 2.61–3.14 Å, 4 Al at 2.67–3.01 Å
V ×2 at 0.0000 0.0000 0.0000; neighbours 14 V at 2.61–3.14 Å
Volume 55.9 Å³ per formula unit, formation energy -9 kcal/mol

---

### V4Al41
Space group F-43m (No. 216), 180 atoms in the conventional cell
Cell: a = 14.389 Å
Al ×16 at 0.3758 0.6242 0.1242
Al ×48 at 0.0521 0.1849 0.6849; neighbours 8 Al at 2.65–2.95 Å, 1 V at 2.82 Å
Al ×48 at 0.1974 0.5649 0.5649; neighbours 8 Al at 2.64–2.95 Å, 1 V at 2.83 Å
Al ×24 at 0.2500 0.7500 0.6103; neighbours 2 V at 2.55 Å, 10 Al at 2.69–2.85 Å
Al ×24 at 0.5000 0.5000 0.6396; neighbours 2 V at 2.55 Å, 10 Al at 2.69–2.84 Å
Al ×4 at 0.2500 0.7500 0.2500
V ×16 at 0.3750 0.6250 0.6250; neighbours 12 Al at 2.55–2.83 Å
Volume 744.7 Å³ per formula unit, formation energy -101 kcal/mol

---

### VAl3
Space group I4/mmm (No. 139), 8 atoms in the conventional cell
Cell: a = 3.754 Å, c = 8.289 Å
Al ×2 at 0.5000 0.5000 0.0000; neighbours 4 V at 2.65 Å, 8 Al at 2.80 Å
Al ×4 at 0.0000 0.5000 0.2500; neighbours 8 Al at 2.65–2.80 Å, 4 V at 2.80 Å
V ×2 at 0.5000 0.5000 0.5000; neighbours 12 Al at 2.65–2.80 Å, 4 V at 3.75 Å
Volume 58.4 Å³ per formula unit, formation energy -27 kcal/mol

---

### V4Al23
Space group P6_3/mmc (No. 194), 54 atoms in the conventional cell
Cell: a = 7.661 Å, c = 16.860 Å
Al ×4 at 0.3333 0.6667 0.6147; neighbours 3 V at 2.74 Å, 9 Al at 2.76–2.93 Å
Al ×6 at 0.1263 0.2525 0.2500; neighbours 2 V at 2.52 Å, 10 Al at 2.79–2.90 Å
Al ×12 at 0.2100 0.4199 0.0293; neighbours 10 Al at 2.70–2.96 Å, 1 V at 2.83 Å
Al ×12 at 0.1252 0.2504 0.6165; neighbours 2 V at 2.57 Å, 10 Al at 2.70–2.88 Å
Al ×12 at 0.4588 0.9176 0.1653; neighbours 2 V at 2.79 Å, 10 Al at 2.79–2.89 Å
V ×2 at 0.0000 0.0000 0.0000; neighbours 12 Al at 2.57–2.83 Å
V ×6 at 0.7818 0.5636 0.2500; neighbours 10 Al at 2.52–2.79 Å, 2 V at 2.65 Å
Volume 428.4 Å³ per formula unit, formation energy -105 kcal/mol

* * *

## TcO2 with oxides of the alkaline earth metals (calculated, from a machine-learned potential, ±1.9 kcal/mol)

- Ca: reaction CaO + TcO2 = CaTcO3, energy per formula unit of product −11 kcal/mol
- Sr: reaction SrO + TcO2 = SrTcO3, energy per formula unit of product −21 kcal/mol
- Ba: reaction BaO + TcO2 = BaTcO3, energy per formula unit of product −31 kcal/mol
=====

**To do**
One line further up contains "0.0521 0.1849". Quote it in full.

**Result**
Al ×48 at 0.0521 0.1849 0.6849; neighbours 8 Al at 2.65–2.95 Å, 1 V at 2.82 Å